TMJ Specialist

Griggs Orthodontics
Reginald A. Griggs, DDS
Orthodontist located in Castro Valley, CA
Approximately 10 million Americans suffer from pain caused by temporomandibular joint disorder (TMJ, TMD). This condition can make it difficult to eat, as well as cause chronic pain in the ears, jaw, and head. Experienced orthodontist Dr. Reginald Griggs and his team can help relieve your TMJ pain. Their emphasis on patient care helps ensure everyone that walks in has a positive experience, and are on the path to being pain-free. If you experience pain caused by TMJ, take the first step to finding relief. Schedule an appointment by using the online scheduling system, or by calling the office.
What is TMJ?
TMJ is a fairly common term, but many people don’t know what exactly it is.
The temporomandibular joint, after which this condition is named, connects your jaw to the bones in front of your ear, called the temporal bones. The muscles around these bones are what control the movement of your jaw when you eat, talk, or move your mouth and jaw.
This joint may become worn down, which can cause a variety of issues for some people. If you have TMJ, you experience a variety of symptoms that impact the movement of your jaw.
What are the symptoms of TMJ?
If you have TMJ, you may experience a wide variety of symptoms such as:
- Difficulty opening or closing your mouth
- Popping or clicking noises when you open or shut your mouth
- Trouble chewing food
- Aching pain in the jaw or ear
What causes TMJ?
Many factors can trigger your TMJ. For example, people who clench or grind their teeth are at increased risk of developing TMJ problems, as this puts extra pressure on the jaw. TMJ can also be caused by arthritis, as well as trauma or injury to the area.
How is TMJ diagnosed?
TMJ can be tricky to diagnose since it has many symptoms that are similar to a variety of other conditions — it’s often mistaken for ear problems.
To diagnose TMJ, Dr. Griggs and his team may:
- Conduct a physical examination
- View X-rays or other imaging systems
- Recommend a TMJ arthroscopy
During the physical examination, your doctor listens for clicks or popping noises when the jaw moves. They also feel to see if it locks when you move it.
How is TMJ treated?
While some symptoms of TMJ may go away on their own, many people aren't that lucky. Thankfully, there are many treatment options available to you at Griggs Orthodontics if you suffer from TMJ.
Treatment options include:
- Muscle relaxants
- Pain relievers
- Mouthguards
- Physical therapy
- Surgical treatment options
If you’re experiencing chronic jaw and ear pain, or have trouble opening and closing your jaw, you may have TMJ. Be sure to make an appointment online or over the phone with Dr. Griggs and his team to diagnose the problem and set you down the path to a pain-free jaw.

Count the lines below that hold "constants".

~~~
## Computed geometry (gas phase, Å, at the energy minimum)

### c1ccc(/N=N/[C@@H]2CCCC[C@H]3CCCN[C@@H]32)cc1, C16H23N3

Rotational constants (GHz): 0.572, 0.235, 0.207

42
c1ccc(/N=N/[C@@H]2CCCC[C@H]3CCCN[C@@H]32)cc1 C16H23N3
C -0.71 4.53 2.82
C -1.43 3.92 1.80
C -0.84 2.94 1.01
C 0.48 2.57 1.26
N 1.18 1.57 0.52
N 0.53 1.06 -0.41
C 1.26 0.00 -1.10
C 1.08 0.14 -2.61
C -0.35 0.11 -3.14
C -1.20 -1.09 -2.71
C -1.67 -1.01 -1.26
C -0.68 -1.46 -0.18
C -0.96 -2.90 0.27
C -0.05 -3.30 1.43
C 1.41 -3.08 1.05
N 1.69 -1.74 0.55
C 0.81 -1.37 -0.56
C 1.20 3.18 2.28
C 0.60 4.16 3.06
H -1.18 5.30 3.43
H -2.46 4.21 1.61
H -1.39 2.45 0.22
H 2.32 0.09 -0.86
H 1.54 1.08 -2.92
H 1.66 -0.66 -3.07
H -0.87 1.02 -2.84
H -0.29 0.13 -4.23
H -2.09 -1.12 -3.35
H -0.67 -2.03 -2.90
H -1.95 0.03 -1.07
H -2.58 -1.60 -1.15
H -0.82 -0.82 0.70
H -2.01 -2.99 0.56
H -0.80 -3.58 -0.58
H -0.29 -2.69 2.30
H -0.21 -4.34 1.70
H 2.07 -3.27 1.90
H 1.69 -3.79 0.27
H 1.60 -1.06 1.29
H 1.01 -2.10 -1.35
H 2.22 2.87 2.45
H 1.16 4.64 3.85

### c1ccc(/N=N/[C@@H]2CCCC[C@H]3CCCN[C@H]32)cc1, C16H23N3

Rotational constants (GHz): 0.720, 0.193, 0.166

42
c1ccc(/N=N/[C@@H]2CCCC[C@H]3CCCN[C@H]32)cc1 C16H23N3
C 0.32 0.89 5.93
C 0.48 -0.44 5.57
C 0.62 -0.78 4.22
C 0.60 0.21 3.25
N 0.76 -0.24 1.90
N 0.79 0.67 1.05
C 0.90 0.15 -0.32
C 1.84 1.07 -1.10
C 2.48 0.38 -2.30
C 1.57 0.13 -3.50
C 0.27 -0.61 -3.19
C -0.70 0.23 -2.35
C -2.17 -0.02 -2.72
C -2.67 -1.37 -2.23
C -2.43 -1.49 -0.74
N -1.01 -1.31 -0.48
C -0.53 0.02 -0.85
C 0.43 1.55 3.61
C 0.29 1.88 4.95
H 0.20 1.16 6.97
H 0.50 -1.21 6.32
H 0.76 -1.81 3.91
H 1.34 -0.85 -0.28
H 2.63 1.38 -0.41
H 1.32 1.98 -1.40
H 3.33 0.98 -2.63
H 2.89 -0.58 -1.96
H 1.31 1.09 -3.96
H 2.14 -0.43 -4.25
H 0.48 -1.56 -2.68
H -0.21 -0.87 -4.14
H -0.49 1.28 -2.56
H -2.30 0.08 -3.80
H -2.78 0.77 -2.25
H -2.13 -2.18 -2.74
H -3.73 -1.49 -2.46
H -3.04 -0.74 -0.22
H -2.73 -2.47 -0.37
H -0.79 -1.49 0.49
H -1.13 0.80 -0.35
H 0.42 2.31 2.84
H 0.16 2.92 5.23

### c1ccc(/N=N/[C@@H]2CCCCCO2)cc1, C12H16N2O

Rotational constants (GHz): 1.693, 0.270, 0.249

31
c1ccc(/N=N/[C@@H]2CCCCCO2)cc1 C12H16N2O
C -1.29 -4.17 2.72
C -1.55 -2.88 3.18
C -1.01 -1.77 2.54
C -0.21 -1.97 1.42
N 0.40 -0.91 0.67
N 0.22 0.23 1.14
C 0.84 1.31 0.36
C -0.29 2.26 -0.04
C 0.14 3.31 -1.07
C 0.05 2.81 -2.51
C 1.03 1.71 -2.87
C 1.03 0.53 -1.91
O 1.67 0.90 -0.68
C 0.05 -3.25 0.94
C -0.48 -4.35 1.60
H -1.71 -5.02 3.23
H -2.18 -2.74 4.05
H -1.21 -0.77 2.88
H 1.50 1.81 1.07
H -0.64 2.74 0.88
H -1.14 1.69 -0.42
H -0.50 4.18 -0.96
H 1.16 3.64 -0.85
H 0.19 3.65 -3.19
H -0.97 2.45 -2.67
H 2.05 2.11 -2.90
H 0.80 1.33 -3.87
H 1.62 -0.29 -2.30
H 0.03 0.16 -1.73
H 0.68 -3.36 0.07
H -0.28 -5.35 1.23

### c1ccc(/N=N/[C@@H]2CCCCOC2)cc1, C12H16N2O

Rotational constants (GHz): 1.993, 0.226, 0.224

31
c1ccc(/N=N/[C@@H]2CCCCOC2)cc1 C12H16N2O
C -2.28 4.82 0.06
C -2.11 3.90 -0.97
C -1.46 2.70 -0.74
C -0.99 2.42 0.54
N -0.30 1.21 0.90
N -0.23 0.37 -0.02
C 0.48 -0.84 0.38
C 1.61 -1.10 -0.61
C 2.51 -2.25 -0.19
C 2.02 -3.64 -0.60
C 0.51 -3.82 -0.51
O -0.05 -3.23 0.65
C -0.58 -1.94 0.43
C -1.16 3.33 1.57
C -1.81 4.54 1.33
H -2.78 5.76 -0.13
H -2.48 4.13 -1.96
H -1.32 1.97 -1.53
H 0.90 -0.70 1.38
H 2.20 -0.18 -0.66
H 1.20 -1.26 -1.61
H 3.51 -2.11 -0.60
H 2.63 -2.22 0.90
H 2.31 -3.86 -1.63
H 2.51 -4.39 0.03
H 0.26 -4.88 -0.48
H 0.03 -3.39 -1.39
H -1.16 -1.92 -0.50
H -1.26 -1.74 1.26
H -0.77 3.08 2.55
H -1.94 5.25 2.14

### c1ccc(/N=N/[C@@H]2CCNCOC2)cc1, C11H15N3O

Rotational constants (GHz): 2.007, 0.227, 0.225

30
~~~

5